Monday, May 25, 2015


I chose to do the colors of nature as my valedictory project. I love being outdoors and with all their is to take in, nature would be nothing without it's colors. Your eyes would not appeal to any of it if it were just plain or single colored, but everything is different and vibrant.
The sun sets every single day, but somehow, they are never the same.
The trees create a nice silhouette with the beautiful sky as the background. 
No matter the shape, the bright moon always stands out against the black sky.
Sky feat. Tree
The sky can act as a beautiful backdrop to any subject, especially trees.

Clouds are always different in size and shape, but always beautiful.
Tree feat. Sky
The blue sky is so vibrant and the tree just adds to the composition.

Yellow flowers stand out wonderfully against the green leaves and grass.
The sky produces so many beautiful colors and they compliment each other well.

 The bright orange sunset creates for great silhouette shots.  

Even the simplest blue sky creates for a great silhouette shots.

Friday, May 8, 2015

Surrealism Portraits

Since music is a big part of my life and it's a wonderful thing, I decided to use this "rave" looking picture on the inside from the color run. I really like how this turned out because it's like I'm dancing too.

I hate drama and just want peace, so I did a peace sign. Sunsets are peaceful, beautiful, and something I love taking pictures of.

I seem to get confused a lot, especially when driving, so i decided to do this pose and use this picture of the mountains in Colorado. I like how simple this looks when it's in black and white.

I'm not sure why, but I always do this pose so it does describe me perfectly. I used this picture of jellyfish because it looked super cool and I love the ocean, even though this was taken at the aquarium.

I did this pose because I'm a happy person, but I am a little shy. This is probably one of my least favorites, but I love this picture of the turtle, and I used to have a turtle of my own.

Wednesday, May 6, 2015


Rene Magritte:

1.  What is surrealism? 
   The juxtaposition of unrelated objects and placing them together. These objects seem both real and unreal.

2.  What motif did Magritte use in many of his works? Why was this significant?
   The man wearing the bowler hat. It's significant because many people believe the artist is referring to himself.

3.  In his work Golconda, why is it important that Magritte varied the image of the man in the bowler hat?  How does it add depth to the work?
   Without variation, the painting may be boring. The scaling makes the man in the bowler hat seem closer to the viewer.

4.  Why did surreal artists choose to create strange worlds with their art?
   They're trying to get people to make sense of strange juxtapositions, just like we do in our dreams.

5.  Explain how the techniques of juxtaposition, altered scale, and language help Magritte explore Surrealism. 

6.  What would be a few reasons why Magritte would cover the faces of his subjects?
   Many believe it's due to the tragic story of his mothers death, which he denies.

7.  Why did Magritte strive for realism & precision in his paintings?
   This allows the viewer to focus on the objects rather than the painting techniques.

8.  Google more of Magritte’s work and include 2 images that interest you.

o   Explain the technique(s) used to enhance the work
o   Hint – review the words in bold from the reading

Examples of Artists:


Thursday, April 23, 2015

Tuesday, March 31, 2015

Exquisite Corpse

This image was acquired by folding a paper into four different parts and passed around in a group to draw their own part. This relates to surrealism because we didn't know what the other person before us was drawing and we added on to it using our unconscious mind.

Tuesday, March 10, 2015

MoMA &Dada

World War I and Dada:

Dada is an abstract form of art, created by artist who were aiming to create different works of art to express their feelings towards the war and life around them.

Marcel Duchamp and the Readymade:

Readymades were manufactured goods, the point was to challenge the thought that artwork was only beautiful if created nicely by an artist instead of just taking a picture of something already pre made. Art can be anything and everything around us, depending on the eye of the person looking at it.

Chance Creations: Collage, Photomontage, and Assemblage:

Data artists embraced modernity. Their work typically had references to technology, newspapers, films, and advertisements. It was an opportunity of true perception and criticism for the times they were living in.

Artist Collaboration:

They recreated what art could be by adding chance-based procedures to their work with scissors and glue.

Word Play:

They would cut apart words and glued them together randomly to create a different look in art.

Tuesday, February 24, 2015

Questions About Art

1.     What is a work of art?  Describe qualities found in artworks.
A work of art is something that people create, in any shape or form. You can find things such as emotion, ideas, color, and appeal in artwork.

2.     What should an artwork provide to both the maker and the viewer?
Artwork should provide a sense of emotion and appeal to both the maker and viewer.

3.     Why do people make art?
People create art to express themselves, and also to have people relate to their art and how they feel.

4.     Where does one encounter art?
One encounters art everywhere.

5.     What is the role of the artist?

The role of artists is to express themselves through any type of art.

Thursday, February 12, 2015

Social Issue PSA

As my social issue, I chose to do animal neglect. Animal neglect is cruel and inhumane, no animal should have to go through that. I believe that if you have a pet, you should take responsibility and take care of it. As a result from this advertisement, I hope that people will realize that animal neglect is wrong and maybe even want to get involved and help prevent it. My target audience is animal lovers, teenagers and older. The unique selling proposition is how it looks like the bunny is crying and it unifies the photo with my social issue. The statistic makes people want to change something because 30 million is a lot. My slogan/tagline is "Neglect Has a Long Term Effect." I think that the poster turned out really well, I like the original photograph. I think that the billboard could be a little better by maybe cropping it a little more and have less negative space on the side. The most challenging part of this assignment was probably making them have a negative feel, but I believe that I did well with editing and making the photos unified. Something positive that I've got out of making this ad was learning what looks right and how to make a poster/billboard look appealing to the eye.

Friday, January 30, 2015

Photography in Advertising

Ad Analysis:

Target Audience: Ages 16 to 30 who use social media
USP: All the thumbs represent likes on a social media site
Theme: Sadness
Slogan: Be a volunteer. Change a life.
Text/Copy: Liking isn't helping

Target Audience: Ages 21 to 40 who drive under the influence
USP: The punch to the face is representing the impact of the crash
Theme: Fear
Slogan: Stop the Violence
Text/Copy: Don't drink and drive
Target Audience: Ages 18 and up who smoke
USP: The book just ended in the middle kind of relating to what could happen to a smokers life
Theme: Fear
Slogan: For help quitting, call QUITLINE on 0800 00 22 00
Text/Copy: If you smoke, statistically your life will end 15% before it should.
Target Audience: Ages 16 and up who speed
USP: It tells you how many days you could be effected for when you speed a specific speed
Theme: Fear
Slogan: Slower is Better
Text/Copy: 46mph; 46 days in hospital bed

Jab, Jab, Jab, Right Hook:

Must be visually compelling
Don't burden with text
Make it native to the platform
Envoke the right emotions
Include logo
Good use of pop culture
Have a catchy text

2 Sketches:


# Exercise
Give each line below that contains "bond".

# Given
~~~
# Bonds broken and formed (calculated, isolated molecules, 298.15 K, bond dissociation enthalpies in kcal/mol, from a machine-learned potential, ±0.4 kcal/mol)

CC(C)N1CC1 + ClCl → CC(Cl)N1CC1 + CCl; broken C-C in CC(C)N1CC1 86.4, Cl-Cl in ClCl 57.8; formed C-Cl in CC(Cl)N1CC1 84.0, C-Cl in CCl 83.6; ΔH 144.2 - 167.6 = -23.4 kcal/mol

CCN1CC1 + N → NN1CC1 + CC; broken N-C in CCN1CC1 79.0, N-H in N 107.2; formed N-N in NN1CC1 61.1, C-H in CC 101.0; ΔH 186.2 - 162.1 = 24.1 kcal/mol


Conformers of C#Cc1ccc(OC)s1 (calculated, gas phase, atoms numbered as in the SMILES, hydrogens last, from a machine-learned potential, ±0.004 eV)

conformer	shape	energy above the lowest (eV)
1	C5-C6-O7-C8 1°	0.000
2	C5-C6-O7-C8 -179°	0.026
~~~

# Solution
# Bonds broken and formed (calculated, isolated molecules, 298.15 K, bond dissociation enthalpies in kcal/mol, from a machine-learned potential, ±0.4 kcal/mol)